[Given]
~~~
Isomers (computed, gas phase, 298.15 K, machine-learned potential, ±1 kJ/mol)

C8H14:

isomer,ΔH relative to the lowest isomer listed (kJ/mol)
C[C@@]12CCC[C@@H]1CC2,0
C[C@@]12CCC[C@H]1CC2,100

C14H27NO3S:

isomer,ΔH relative to the lowest isomer listed (kJ/mol)
C=CCC(C)(C)[C@@H]1CC[C@H](CO)[C@@H](S(C)(=O)=O)CN1,0
C=CCC(C)(C)[C@@H]1CC[C@@H](CO)[C@H](S(C)(=O)=O)CN1,0
C=CCC(C)(C)[C@@H]1CC[C@@H](CO)[C@@H](S(C)(=O)=O)CN1,5
C=CCC(C)(C)[C@@H]1CC[C@H](CO)[C@H](S(C)(=O)=O)CN1,13
~~~

[Exercise]
Count the lines further up that hold "listed".

[Solution]
2

Event: 3-5 Nov 2010, Barcelona Spain, Drumbeat Festival 2010: Learning, freedom and the web

The web is changing how we learn. It surrounds us with a massive and remixable tapestry of perspectives, facts and data. It gives us the freedom to learn whatever we want at our own speed and in our own way. It lets us become our own teachers. Fundamentally: the free and open nature of the …

Event Report: 30 Jun-1 July, NYC – ICSR Peace and Security Summit

Peace and Security Summit Event Report/Notes + Host: London-based International Centre for the Study of Radicalization and Political Violence + Partners, Affiliates, Financial Support: National Defense Univ, Rena & Sami David, The Rockefeller Foundation, Public Safety Canada, Center on Global Counterterrorism Cooperation, Centre for Policy Research, New Dehli, Dept of War Studies , King’s College …

Review (Guest): Gusher of Lies–The Dangerous Delusions of Energy Independence

Author Robert Bryce 25 of 26 people found the following review helpful: Energy Independence, Alchemy and Perpetual Motion, September 23, 2008 By  Scrutinizing Consumer (Los Angeles, CA) – See all my reviews    “A Gusher of Lies” is a must-read for those wanting the cold, hard facts on the current state and future prospects of …

Review: Of Centuars and Doves–Guatemala’s Peace Process

Absolutely a Core Work for the Region and the UN Role in Enabling Peace–Future Oriented as Well April 3, 2010 Susanne Jonas I am stunned not to find numerous reviews of this excellent work, a fleshing out of the author’s highly-regarded (within the United Nations and global peace-process circles) “The Mined Road to Peace in …

Banksterism: Total Wall Street Bailout Cost, Financial Crisis Tracker

The Wall Street Bailout Cost table is produced and updated monthly by the Real Economy Project of the Center for Media and Democracy, which publishes SourceWatch. The total is reflected on the Financial Crisis Tracker widget (to the left). This calculation was peer-reviewed by economists at the Center for Economic and Policy Research in Washington, …

Journal: President Lacks Intelligence on Nuclear Option–Actually, He Lacks Intelligence (Decision-Support) on EVERYTHING

Four Nuclear Myths: A Commentary on Stewart Brand’s Whole Earth Discipline and on Similar Writings AUTHOR: Lovins, Amory DOCUMENT ID: 2009-09 YEAR: 2009 DOCUMENT TYPE: Journal or Magazine Article PUBLISHER: RMI Public discussions of nuclear power, and a surprising number of articles in peer-reviewed journals, are increasingly based on four notions unfounded in fact or …